Releases: microsoft/nodejstools
Node.js Tools 1.2 Alpha
We are pleased to announce the release of Node.js Tools 1.2 Alpha for Visual Studio.
1. Download Visual Studio "15" Preview
2. Download Node.js Tools 1.2 Alpha
Looking for Visual Studio 2015 support?
- Node.js Tools 1.2 Alpha for Visual Studio 2015 (requires Update 2 or higher)
Node.js Tools for Visual Studio (NTVS) is a free, open-source plug-in that turns Visual Studio into a Node.js Integrated Development Environment (IDE). It supports a broad range of features including editing, IntelliSense, cross platform and remote debugging, edit and continue, npm integration, profiling, TypeScript, and an integrated REPL window. NTVS also includes a set of project templates that make it easy to quickly create and deploy websites to Microsoft Azure Websites or Cloud Services.
NTVS 1.2 Alpha is available for:
- Visual Studio "15" Preview
- Visual Studio Community 2015 (requires Update 2 or later)
- Visual Studio 2015 Express for Web (requires Update 2 or later)
- Visual Studio 2015 Professional or above (requires Update 2 or later)
Note that NTVS is not available for Visual Studio Express for Windows (or Windows Desktop)
Changes since 1.1
ES6 IntelliSense Preview (new analysis engine)
As many of you may already know, we've in the midst of rehauling our JavaScript IntelliSense experience. In NTVS 1.1, we gave you a sneak peek of what's to come, and you gave us a ton of awesome feedback that we've taken to heart.
HIghlights include:
- A more consistent IntelliSense experience for fullstack development
- first-class support for the most popular npm packages
- JsDoc comment support
- improved JSX support (requires Visual Studio "15" Preview)
To learn more about this experience, please visit the ES6 Preview documentation
Project-less debugging of Node.js code via “Open Folder” (requires Visual Studio "15" Preview)
In Visual Studio "15" Preview, we're making it easier to edit and debug from any folder on your machine using "File > Open Folder".
Then you can simply launch debugging for any javascript file in the folder without the need to set up a dedicated Visual Studio project configuration.
More reliable editing and debugging
We expect the 1.2 Alpha release to provide both a much better user experience and improved stability. In particular, it brings increased reliability when debugging asynchronous and source-mapped code, as well as significantly increased stability and performance all around.
(Preliminary) Node.js v6.x support
A stable Node.js v6.x isn't even out yet, but many of our users love to use the latest and greatest, and we've already tested and added preliminary support for it, so please let us know if you run into any issues!
Known Issues
- #125 Attach debugger to Azure deployment via Server Explorer fails. You can attach manually as outlined on the Advanced Debugging page.
- #434 Profiling does not resolve function names if using 64-bit Node. Install and profile 32-bit Node to work around this issue.
- ReSharper is known to cause code-completion, memory, and performance issues when enabled alongside NTVS. We recommend disabling at least ReSharper's JavaScript functionality if you are having problems.
- NTVS does not fully support build and test features of Visual Studio Team Services, but we are working to improve the experience. If you are having trouble, please file an issue so we can get to the bottom of it.
- We are constantly working to improve our code-completion and formatting to support the wide variety of modules and code styles. Please file an issue if you are running into unexpected behavior.
For a full list of issues, head on over to our issue tracker
Thank you!
Thank you, thank you, thank you to everyone who took their time to report issues, send feedback for this release. We very much appreciate your help!
Help make NTVS Better
NTVS is an open source project and we’re always willing to take high quality contributions. If you’d like to contribute, please check out our issue tracker for outstanding bugs and features which can be implemented. You can also help make NTVS better by reporting issues or helping out your fellow users on GitHub.
Miscellaneous thoughts on the release? Give us a shout-out on twitter!
Node.js Tools 1.1.1
1. Download Visual Studio Community 2015
2. Download Node.js Tools 1.1.1
Looking for Visual Studio 2012 and 2013 support?
This is a minor update that contains fixes for several issues identified in the 1.1 release. Specifically:
- #430 Add from existing code should ignore any filepaths that include node_modules and bower_components folders by default
- #604 Runtime syntax error kills Visual Studio
- #690 Fix async debugger issues
- #684 Inserting a newline in a JS file that has an ill-defined for loop throws an NRE
- #664 Experiencing Intermittent IDE Crashes with NodeJS Tools 1.1
- #766 NullReferenceException during Analysis
The links in the 1.1 release below have been updated to point to the new installers. Please see the 1.1 release for more info.
[v1.1.x] 3-22-2016 Dev Build
See source code history for information about recent fixes.
This release has been signed and virus scanned, but has not been extensively tested and is not recommended for production environments.
Please report any bugs that you find in this build, and include the filename of the installer you used in your report.
You can also build NTVS from the latest sources.
3-1-2016 Dev Build
See source code history for information about recent fixes.
This release has been signed and virus scanned, but has not been extensively tested and is not recommended for production environments.
____________
## Calculated conformers (isolated molecules, atoms numbered as in the SMILES, hydrogens last, ±0.4 kJ/mol)

### Cc1ccc(CC(=O)/C=C\[C@@H]2CO2)cc1

conformer,shape,energy above the lowest (kJ/mol)
1,C4-C5-C6-C7 -61°; C5-C6-C7-O8 111°; C6-C7-C9-C10 -166°; C9-C10-C11-C12 -139°,0.00
2,C4-C5-C6-C7 114°; C5-C6-C7-O8 108°; C6-C7-C9-C10 -166°; C9-C10-C11-C12 -140°,0.03
3,C4-C5-C6-C7 118°; C5-C6-C7-O8 110°; C6-C7-C9-C10 -166°; C9-C10-C11-C12 -137°,0.07
4,C4-C5-C6-C7 69°; C5-C6-C7-O8 -116°; C6-C7-C9-C10 -168°; C9-C10-C11-C12 -138°,0.78
5,C4-C5-C6-C7 -104°; C5-C6-C7-O8 -6°; C6-C7-C9-C10 -165°; C9-C10-C11-C12 -138°,5.19

### CCC(=O)C(=O)CS

conformer,shape,energy above the lowest (kJ/mol)
1,C1-C2-C3-O4 -1°; C2-C3-C5-O6 9°; C3-C5-C7-S8 72°; C5-C7-S8-H16 -78°,0.00
2,C1-C2-C3-O4 -106°; C2-C3-C5-O6 15°; C3-C5-C7-S8 71°; C5-C7-S8-H16 -78°,2.69
3,C1-C2-C3-O4 0°; C2-C3-C5-O6 0°; C3-C5-C7-S8 169°; C5-C7-S8-H16 26°,3.73
4,C1-C2-C3-O4 95°; C2-C3-C5-O6 4°; C3-C5-C7-S8 74°; C5-C7-S8-H16 -77°,4.20
5,C1-C2-C3-O4 -102°; C2-C3-C5-O6 6°; C3-C5-C7-S8 167°; C5-C7-S8-H16 30°,7.53

### C(#CC1CCCC1)c1cnon1

conformer,shape,energy above the lowest (kJ/mol)
1,differs in other angles,0.00
2,differs in other angles,0.21
3,differs in other angles,0.84

### CCc1cccc(C(=O)OCS)c1

conformer,shape,energy above the lowest (kJ/mol)
1,C1-C2-C3-C4 91°; C6-C7-C8-O9 -178°; C7-C8-O10-C11 -179°; C8-O10-C11-S12 78°; O10-C11-S12-H24 -79°,0.00
2,C1-C2-C3-C4 91°; C6-C7-C8-O9 -2°; C7-C8-O10-C11 178°; C8-O10-C11-S12 -77°; O10-C11-S12-H24 79°,0.20
3,C1-C2-C3-C4 92°; C6-C7-C8-O9 2°; C7-C8-O10-C11 -179°; C8-O10-C11-S12 78°; O10-C11-S12-H24 -79°,0.25
4,C1-C2-C3-C4 27°; C6-C7-C8-O9 3°; C7-C8-O10-C11 -179°; C8-O10-C11-S12 78°; O10-C11-S12-H24 -79°,4.01

* * *

**Geometry, computed (gas phase, Å, at the energy minimum)**

**C#C[C@@H]1N[C@H]2CC[C@H]2CS1, C8H11NS**

21
C8H11NS
H 2.0742 0.6050 0.2189
H -2.1157 -1.3133 -1.8090
H -0.7571 -1.8548 0.2229
C -0.5196 0.2366 -1.4098
C -1.4488 0.8983 -0.4050
C 1.9136 1.5940 3.4214
H -1.9903 0.1536 0.1826
H -0.6628 -1.4412 -2.8197
H 0.3071 -2.7316 -0.8872
C -1.0388 -1.1582 -1.8383
C 0.4679 0.5923 1.4245
N 1.3313 -0.0401 0.4544
C 1.2520 1.1229 2.5322
H 1.4529 -0.6485 -1.4985
C -0.1904 -1.7827 -0.7045
H -0.2401 -0.1496 1.7993
H -0.2585 0.9460 -2.1937
S -0.5553 1.9681 0.7509
H 2.4926 1.9978 4.2141
H -2.1903 1.5166 -0.9083
C 0.6760 -0.5113 -0.7473

Rotational constants (GHz): 2.320, 0.864, 0.688

**C#C[C@@H]1NC[C@@](N)(O)S1, C5H8N2OS**

17
C5H8N2OS
H 1.1890 1.2522 2.3695
H -1.0488 1.2067 1.3976
H -1.2122 -4.0177 -2.0704
N 1.5018 1.2253 -0.7630
O 1.5146 1.5969 1.5329
H 2.4085 0.7845 -0.8373
C 0.8835 0.8877 0.4884
C -1.1040 -3.1935 -1.4104
H -1.3939 -1.2860 1.1437
H -0.8855 0.1608 -1.3174
H 1.6389 2.2297 -0.8002
S 0.9625 -0.9229 0.7592
C -0.6204 1.1829 0.3938
C -0.8244 -1.1222 0.2302
H -0.7823 2.1483 -0.0830
C -0.9797 -2.2570 -0.6636
N -1.2475 0.1243 -0.3699

Rotational constants (GHz): 2.888, 0.974, 0.896

**C#C[C@@H]1NC[C@@H](S)[C@@H](Oc2nnco2)[C@@H]1/N=C/C1CCCCC1, C16H22N4O2S**

45
C16H22N4O2S
H 1.5065 1.4720 3.2271
H 0.0845 -1.4064 -4.4228
H 2.7700 -1.0562 -2.0662
H -0.7967 0.7601 2.7184
H -1.1853 4.8227 3.3134
O -0.3896 -2.8179 -0.4187
H 0.4285 0.3399 -3.0580
H 1.0025 3.8026 3.9568
N 1.2564 -0.2287 -3.1844
H -0.2626 -3.2362 -3.0788
N -2.4112 -3.1977 -1.5830
C 0.5350 -2.6119 -2.6835
C 0.8547 2.1111 2.6270
H 1.4009 -4.4398 -1.4203
H -0.5833 2.6015 0.3047
C 3.0199 1.9586 -1.1246
C -0.2192 1.2638 1.9316
H -0.8454 -1.3058 -1.7359
H -3.8168 -5.2066 0.4833
____________
(end of the data)
Please report any bugs that you find in this build, and include the filename of the installer you used in your report.
You can also build NTVS from the latest sources.
NTVS 1.1
We are pleased to announce the release of Node.js Tools 1.1 for Visual Studio.
Please check out our NTVS 1.1 release blog post to learn more about the highlights of this release!
1. Download Visual Studio Community 2015
2. Download Node.js Tools 1.1
Looking for Visual Studio 2012 and 2013 support?
Node.js Tools for Visual Studio (NTVS) is a free, open-source plug-in that turns Visual Studio into a Node.js Integrated Development Environment (IDE). It supports a broad range of features including editing, IntelliSense, cross platform and remote debugging, edit and continue, npm integration, profiling, TypeScript, and an integrated REPL window. NTVS also includes a set of project templates that make it easy to quickly create and deploy websites to Microsoft Azure Websites or Cloud Services.
NTVS 1.1 is available for:
- Visual Studio Community 2015
- Visual Studio Community 2013
- Visual Studio 2015 Express for Web
- Visual Studio 2013 Express for Web (requires Update 2 or later)
- Visual Studio 2015 Professional or above
- Visual Studio 2013 Professional or above (requires Update 2 or later)
- Visual Studio 2012 Professional or above (requires Update 4)
Note that NTVS is not available for Visual Studio Express for Windows (or Windows Desktop)
Changes since 1.1 RC3
This is a minor update that contains fixes for several issues identified in the RC3 release.
Highlights include:
- Stability improvements
- IntelliSense experience improvements
- #566 No IntelliSense after npm install with a new project
We expect the 1.1 release to provide both a much better user experience and improved stability. We would like to thank all of the people who took their time to report issues, send feedback for this release. We very much appreciate your help!
Known Issues
- #125 Attach debugger to Azure deployment via Server Explorer fails. You can attach manually as outlined on the Advanced Debugging page.
- #434 Profiling does not resolve function names if using 64-bit Node. Install and profile 32-bit Node to work around this issue.
- ReSharper is known to cause code-completion, memory, and performance issues when enabled alongside NTVS. We recommend disabling at least ReSharper's JavaScript functionality if you are having problems.
- NTVS does not fully support build and test features of Visual Studio Online, but we are working to improve the experience. If you are having trouble, please file an issue so we can get to the bottom of it.
- We are constantly working to improve our code-completion and formatting to support the wide variety of modules and code styles. Please file an issue if you are running into unexpected behavior.
For a full list of issues, head on over to our issue tracker
Help make NTVS Better
NTVS is an open source project and we’re always willing to take high quality contributions. If you’d like to contribute, please check out our issue tracker for outstanding bugs and features which can be implemented. You can also help make NTVS better by reporting issues or helping out your fellow users on GitHub.
Miscellaneous thoughts on the release? Give us a shout-out on twitter!
11-14-2015 Dev Build
See source code history for information about recent fixes.
This release has been signed and virus scanned, but has not been extensively tested and is not recommended for production environments.
Next comes a data listing. The text continues afterwards.
/*
Bond dissociation enthalpy by substituent (calculated, isolated molecules, 298.15 K, ±0.5 kcal/mol)

substituent: molecule; product; bond dissociation enthalpy (kcal/mol)
isopropyl: CC(C)CCCC(=O)N=[N+]=[N-]; CC(C)CC[CH]C(=O)N=[N+]=[N-] + [H]; 92.5
dimethylamino: CN(C)CCCC(=O)N=[N+]=[N-]; CN(C)CC[CH]C(=O)N=[N+]=[N-] + [H]; 92.6
H: CCCC(=O)N=[N+]=[N-]; CC[CH]C(=O)N=[N+]=[N-] + [H]; 92.8
methylthio: CSCCCC(=O)N=[N+]=[N-]; CSCC[CH]C(=O)N=[N+]=[N-] + [H]; 93.0
methylsulfonyl: CS(=O)(=O)CCCC(=O)N=[N+]=[N-]; CS(=O)(=O)CC[CH]C(=O)N=[N+]=[N-] + [H]; 93.6
chloro: [N-]=[N+]=NC(=O)CCCCl; [N-]=[N+]=NC(=O)[CH]CCCl + [H]; 94.0
nitro: [N-]=[N+]=NC(=O)CCC[N+](=O)[O-]; [N-]=[N+]=NC(=O)[CH]CC[N+](=O)[O-] + [H]; 94.4
*/
(end of the data)
Please report any bugs that you find in this build, and include the filename of the installer you used in your report.
You can also build NTVS from the latest sources.
NTVS 1.1 RC3
We are pleased to announce the release of Node.js Tools 1.1 RC3 for Visual Studio.
1. Download Visual Studio Community 2015
2. Download Node.js Tools 1.1 RC3
Looking for Visual Studio 2012 and 2013 support?
Node.js Tools for Visual Studio (NTVS) is a free, open-source plug-in that turns Visual Studio into a Node.js Integrated Development Environment (IDE). It supports a broad range of features including editing, IntelliSense, cross platform and remote debugging, edit and continue, npm integration, profiling, TypeScript, and an integrated REPL window. NTVS also includes a set of project templates that make it easy to quickly create and deploy websites to Microsoft Azure Websites or Cloud Services.
NTVS 1.1 RC3 is available for:
- Visual Studio Community 2015
- Visual Studio Community 2013
- Visual Studio 2015 Express for Web
- Visual Studio 2013 Express for Web (requires Update 2 or later)
- Visual Studio 2015 Professional or above
- Visual Studio 2013 Professional or above (requires Update 2 or later)
- Visual Studio 2012 Professional or above (requires Update 4)
Note that NTVS is not available for Visual Studio Express for Windows (or Windows Desktop)
Changes since 1.1 RC2.1
This is a minor update that contains fixes for several issues identified in the RC2.1 release. In this release, we've fixed issues from all across the product.
Highlights include:
- More consistent debug-attach and remote debugging [#362, #246, #548, #423]
- Significant performance and stability improvements [#521, #427, #369, #392, #508, #70]
- IntelliSense experience improvements
- More reliable npm integration [#493, #511, #521]
- Fix function source code view during profiling [#299]
- Support for VS2015 Update 1 [#530]
Numerous bug fixes
All across the product numerous issues have been fixed. We expect the RC3 release to provide both a much better user experience and improved stability. We would like to thank all of the people who took their time to report issues, send feedback for this release. We very much appreciate your help!
Known Issues
Planned for NTVS 1.1 RTW
- #566 IntelliSense sometimes yields incomplete completion sets with new projects. The workaround is to install a new package.
- #552 Gruntfile.js failed to load: System.NotImplementedException at ..DependentFileNode.GetEditLabel()
- #361 VS2015 sometimes crashes when updating npm packages [external, to be fixed in VS2015 Update 1 RTW]
- #125 Attach debugger to Azure deployment via Server Explorer fails. You can attach manually as outlined on the Advanced Debugging page.
- #418 The TypeScript template does not contain the definitions for the Mocha test framework. Download and reference the typings manually as described in the issue to avoid type errors in Mocha tests.
- #434 Profiling does not resolve function names if using 64-bit Node. Install and profile 32-bit Node to work around this issue.
- ReSharper is known to cause code-completion, memory, and performance issues when enabled alongside NTVS. We recommend disabling at least ReSharper's JavaScript functionality if you are having problems.
- NTVS does not fully support build and test features of Visual Studio Online, but we are working to improve the experience. If you are having trouble, please file an issue so we can get to the bottom of it.
- We are constantly working to improve our code-completion and formatting to support the wide variety of modules and code styles. Please file an issue if you are running into unexpected behavior.
For a full list of issues, head on over to our issue tracker
Help make NTVS Better
NTVS is an open source project and we’re always willing to take high quality contributions. If you’d like to contribute, please check out our issue tracker for outstanding bugs and features which can be implemented. You can also help make NTVS better by reporting issues or helping out your fellow users on GitHub.
Miscellaneous thoughts on the release? Give us a shout-out on twitter!
10-22-2015 Dev Build
See source code history for information about recent fixes.
This release has been signed and virus scanned, but has not been extensively tested and is not recommended for production environments.
Please report any bugs that you find in this build, and include the filename of the installer you used in your report.
You can also build NTVS from the latest sources.
10-20-2015 Dev Build
See source code history for information about recent fixes.
This release has been signed and virus scanned, but has not been extensively tested and is not recommended for production environments.
Please report any bugs that you find in this build, and include the filename of the installer you used in your report.
You can also build NTVS from the latest sources.
10-14-2015 Dev Build
See source code history for information about recent fixes.
This release is based on 9ef6b82. It has been signed and virus scanned, but has not been extensively tested and is not recommended for production environments.
Please report any bugs that you find in this build, and include the filename of the installer you used in your report.
You can also build NTVS from the latest sources.